Maybe you don’t really hear about this word, but pheromones really does make a person more sexually attractive to the opposite sex (male and female produce different kinds). Pheromones are natural chemicals that are produced by the body and are secreted through sweat from the armpit (in men and women) or the scalp and vagina (in women). These chemicals are well know to attract members of the opposite sex only - so in order words they work only for heterosexuals and not homosexuals.
In men, the armpit is the major source of human pheromones that enters into the sweat produced there. There are liquid chemical compounds that when secreted by different glands in the region also result in them going airborne. It is these substances that make up an individual’s distinct scent and they are usually odorless. Based on so many researches, there are substances that are secreted from women’s armpits that can change the ovulation of other women when they smell it – quite amazing to know that these substances are this powerful!
Pasted in at this point: simulation data
'''
Crystal structures of KBiF4 (calculated, from a machine-learned potential, ±7 meV/atom)

1) C2, 99.0 Å³ per formula unit, relative energy 0 meV/atom
   K: 7 F at 2.66–2.77 Å
   Bi: 8 F at 2.12–2.80 Å
   F: 6 K at 2.74–2.77 Å
   F: 3 Bi at 2.22–2.80 Å
   F: 1 Bi at 2.13 Å, 3 K at 2.69 Å
   F: 3 Bi at 2.12–2.73 Å, 1 K at 2.66 Å
   F: 2 Bi at 2.33 Å

2) Fd-3m, 97.9 Å³ per formula unit, relative energy 11 meV/atom
   K: 8 F at 2.51–2.74 Å
   Bi: 8 F at 2.33–2.51 Å
   F: 4 K at 2.51 Å
   F: 2 Bi at 2.33 Å, 2 K at 2.74 Å
   F: 4 Bi at 2.51 Å

---

Crystal structures of KBiO3 (±0.8 kcal/mol)

A) Pn-3, 81.9 Å³ per formula unit, relative energy 0.0 kcal/mol; a = 9.941 Å
   K: 6 to 9 O at 2.68–3.45 Å
   Bi: 6 O at 2.07–2.11 Å
   O: 2 Bi at 2.07–2.11 Å, 2 to 3 K at 2.68–3.45 Å

B) Pm-3m, 71.2 Å³ per formula unit, relative energy 9.4 kcal/mol; a = 4.145 Å
   K: 12 O at 2.93 Å
   Bi: 6 O at 2.07 Å
   O: 2 Bi at 2.07 Å, 4 K at 2.93 Å

C) P1, 82.0 Å³ per formula unit, relative energy 3.0 kcal/mol; a = 8.588 Å, b = 8.720 Å, c = 21.430 Å, α = 97.0 °, β = 96.1 °, γ = 110.1 °
   K: 6 to 9 O at 2.50–3.54 Å
   Bi: 6 O at 2.03–2.16 Å
   O: 2 Bi at 2.03–2.16 Å, 1 to 4 K at 2.50–3.54 Å

D) C2/m, 82.3 Å³ per formula unit, relative energy 1.2 kcal/mol; a = 13.806 Å, b = 10.025 Å, c = 9.904 Å, β = 133.9 °
   K: 6 to 8 O at 2.62–3.41 Å
   Bi: 6 O at 2.06–2.12 Å
   O: 2 Bi at 2.06–2.12 Å, 2 to 4 K at 2.62–3.41 Å

---

Crystal structures of KBiS2 (±7 meV/atom)

a) R-3m, 106.1 Å³ per formula unit, energy above the lowest 0 meV/atom
   K: 6 S at 3.15 Å
   Bi: 6 S at 2.84 Å
   S: 3 Bi at 2.84 Å, 3 K at 3.15 Å

b) Pm, 116.0 Å³ per formula unit, energy above the lowest 73 meV/atom
   K: 6 S at 3.06–3.20 Å
   Bi: 3 S at 2.43–2.69 Å
   S: 2 Bi at 2.69 Å, 2 K at 3.16–3.20 Å
   S: 1 Bi at 2.43 Å, 4 K at 3.06 Å


Mixtures of solids and their lowest-energy products at 0 K (calculated)

NiO + Y2O3: no products of lower energy found
5 HgCl2 + 2 Pa = 3 Hg + Hg2Cl2 + 2 PaCl4   -300 ± 8 kcal/mol
AlBr3 + CoBr2: no products of lower energy found
KI + InI3: no products of lower energy found
CrTe3 + 6 K = Cr + 3 K2Te   -225 ± 9 kcal/mol
HgI2 + RhI3: no products of lower energy found
'''
It seems that because of hygiene issues, we humans no longer release enough amounts of pheromones that can signal our sexual desirability any more. It could be that somewhere along the ages our abilities to produce high amounts of these pheromones has reduced considerably maybe due to evolution or that we often use too many products (soaps, deodorants and antiperspirants) that mask our natural sexual scent. This is one reason why there human pheromones are now in the market today to help boost our sexual desirability.
Although these artificial pheromone products can assist us in increasing the amount of sex scents that emit from our bodies there are other more natural methods that we can make use of to increase our sex appeal to the members of the opposite sex. Let me start by saying you should eat more foods that contain a high amount of zinc like avocados, nuts and pumpkin seeds. If you don’t really like these foods or you don’t eat much, then make sure that you take a zinc supplement every day. This helps in increasing the amount testosterone that is produced by your body which is the raw materials that the body uses to produce pheromones. By consuming a diet that is high in fiber which essentially are vegetables and fruits and lowering the quantities of fatty and processed foods that you consume, you body would be able to increase its pheromone levels naturally.
A method that we all know helps in increasing the amount of pheromones secreted by the body is by engaging in regular exercise, Doing this assist in increasing the amount of oxygen in your blood so that the body can remove all the toxins that are located in your body system. When your body is free of toxins, your body will be able to produce and distribute more pheromones whenever you start to sweat which clears the skin pores and releases these natural sex attractants.
You should also buffer up your natural pheromones by using artificial ones like Nexus (for men only). This increases your sex appeal and gives your body more positive reinforcements to produce more of its own natural sexual attractants.
There is no harm in using artificial scents like Nexus pheromones, however you should also do your best to also increase the natural level of these substances that are secreted by your body. You can see more on how these artificial pheromones work in this video below.
Much thanks to you such a great amount for sharing this incredible blog.Very moving and supportive as well.